Present :

Mr C B W Chapman (Chairman), Mr J R Adams, Mr J Effemey, Mrs M A Jarman, Mrs M J Lloyd, Mr A J Mundy, Mrs J White

Next comes simulation data. The article continues afterwards.
Vibrations, calculated (isolated molecules, harmonic):

NC(=O)[C@H]1C[C@@H]1/C=C/Br, C6H8BrNO

Vibrational wavenumbers, cm⁻¹: 45, 65, 108, 121, 138, 181, 241, 299, 378, 426, 438, 568, 619, 731, 762, 781, 814, 893, 897, 956, 966, 999, 1075, 1082, 1113, 1140, 1166, 1221, 1246, 1282, 1311, 1376, 1454, 1494, 1628, 1672, 1759, 3150, 3159, 3174, 3183, 3217, 3252, 3614, 3755
Zero-point energy: 347 kJ/mol
Entropy at 298.15 K (vibrations below 60 cm^-1 counted as 60): 426.9 J/(mol K)
Rotational constants (GHz): 3.566, 0.323, 0.315

C#CCC[C@](N)(C#N)CC#C, C9H10N2

Vibrational wavenumbers, cm⁻¹: 34, 74, 96, 136, 144, 185, 213, 259, 313, 329, 338, 343, 391, 396, 476, 535, 592, 647, 651, 652, 661, 668, 689, 821, 857, 898, 944, 970, 985, 1038, 1079, 1118, 1170, 1228, 1263, 1292, 1343, 1355, 1383, 1406, 1476, 1481, 1484, 1670, 2174, 2182, 2274, 3051, 3054, 3058, 3093, 3104, 3116, 3460, 3462, 3497, 3585
Zero-point energy: 438 kJ/mol
Entropy at 298.15 K (vibrations below 60 cm^-1 counted as 60): 447.4 J/(mol K)
Rotational constants (GHz): 1.933, 0.686, 0.673

O=C[C@H]1C[C@H]1Oc1ccccc1, C10H10O2

Vibrational wavenumbers, cm⁻¹: 38, 51, 105, 148, 196, 255, 291, 367, 383, 419, 482, 515, 558, 620, 639, 703, 765, 778, 822, 835, 859, 882, 905, 980, 999, 1000, 1017, 1034, 1044, 1048, 1068, 1103, 1133, 1170, 1177, 1189, 1192, 1218, 1282, 1329, 1347, 1357, 1402, 1437, 1490, 1493, 1531, 1640, 1652, 1767, 2950, 3150, 3153, 3187, 3193, 3194, 3206, 3213, 3222, 3252
Zero-point energy: 463 kJ/mol
Entropy at 298.15 K (vibrations below 60 cm^-1 counted as 60): 421.1 J/(mol K)
Rotational constants (GHz): 1.755, 0.623, 0.538
Back to the article.

Apologies :

Mr J A Bowker, Mrs D Gardiner


THAT the minutes of the meeting held on 27 September 2001 be confirmed.


Mr P Thistlewood, Principal Administrative Officer, declared a non pecuniary interest in Minute 15 (d).

What follows is calculated results that someone left in the page.
+++
**Computed bond strengths (isolated molecules, 298.15 K, ±2 kJ/mol)**

CC(C)c1ccc(C2CC2)nc1:

| bond | radicals formed | bond dissociation enthalpy (kJ/mol) |
| --- | --- | --- |
| C-H | CC(C)c1c[c]c(C2CC2)nc1 + hydrogen atom ([H]) | 471.1 |
| C-H | CC(C)c1[c]cc(C2CC2)nc1 + hydrogen atom ([H]) | 465.2 |
| C-C | CC(C)c1cc[c]nc1 + [CH]1CC1 | 463.5 |
| C-H | CC(C)c1ccc(C2[CH]C2)nc1 + hydrogen atom ([H]) | 455.3 |
| C-H | CC(C)c1[c]nc(C2CC2)cc1 + hydrogen atom ([H]) | 446.7 |
| C-C | isopropyl radical (C[CH]C) + [c]1ccc(C2CC2)nc1 | 426.5 |
| C-H | [CH2]C(C)c1ccc(C2CC2)nc1 + hydrogen atom ([H]) | 425.3 |
| C-H | CC(C)c1ccc([C]2CC2)nc1 + hydrogen atom ([H]) | 423.3 |
| C-H | C[C](C)c1ccc(C2CC2)nc1 + hydrogen atom ([H]) | 363.8 |
| C-C | methyl radical ([CH3]) + C[CH]c1ccc(C2CC2)nc1 | 319.6 |

CC(C)c1ccc(C=O)cn1:

| bond | radicals formed | bond dissociation enthalpy (kJ/mol) |
| --- | --- | --- |
| C-H | CC(C)c1[c]cc(C=O)cn1 + hydrogen atom ([H]) | 473.0 |
| C-H | CC(C)c1c[c]c(C=O)cn1 + hydrogen atom ([H]) | 472.5 |
| C-H | CC(C)c1ccc(C=O)[c]n1 + hydrogen atom ([H]) | 446.8 |
| C-H | [CH2]C(C)c1ccc(C=O)cn1 + hydrogen atom ([H]) | 428.5 |
| C-C | CC(C)c1cc[c]cn1 + formyl radical ([CH]=O) | 416.4 |
| C-C | isopropyl radical (C[CH]C) + O=Cc1cc[c]nc1 | 413.4 |
| C-H | CC(C)c1ccc([C]=O)cn1 + hydrogen atom ([H]) | 381.1 |
| C-H | C[C](C)c1ccc(C=O)cn1 + hydrogen atom ([H]) | 357.0 |
| C-C | methyl radical ([CH3]) + C[CH]c1ccc(C=O)cn1 | 317.9 |

CC(C)c1ccc(C=O)nc1:

| bond | radicals formed | bond dissociation enthalpy (kJ/mol) |
| --- | --- | --- |
| C-H | CC(C)c1c[c]c(C=O)nc1 + hydrogen atom ([H]) | 480.2 |
| C-H | CC(C)c1[c]cc(C=O)nc1 + hydrogen atom ([H]) | 466.9 |
| C-H | CC(C)c1[c]nc(C=O)cc1 + hydrogen atom ([H]) | 448.0 |
| C-C | isopropyl radical (C[CH]C) + O=Cc1cc[c]cn1 | 428.6 |
| C-H | [CH2]C(C)c1ccc(C=O)nc1 + hydrogen atom ([H]) | 425.8 |
| C-C | CC(C)c1cc[c]nc1 + formyl radical ([CH]=O) | 395.9 |
| C-H | CC(C)c1ccc([C]=O)nc1 + hydrogen atom ([H]) | 390.4 |
| C-H | C[C](C)c1ccc(C=O)nc1 + hydrogen atom ([H]) | 358.5 |
| C-C | methyl radical ([CH3]) + C[CH]c1ccc(C=O)nc1 | 316.8 |

CC(C)c1ccc(CN)nc1:

| bond | radicals formed | bond dissociation enthalpy (kJ/mol) |
| --- | --- | --- |
| C-H | CC(C)c1c[c]c(CN)nc1 + hydrogen atom ([H]) | 470.7 |
| C-H | CC(C)c1[c]cc(CN)nc1 + hydrogen atom ([H]) | 464.9 |
| C-H | CC(C)c1[c]nc(CN)cc1 + hydrogen atom ([H]) | 443.9 |
| C-C | isopropyl radical (C[CH]C) + NCc1cc[c]cn1 | 426.2 |
| C-H | [CH2]C(C)c1ccc(CN)nc1 + hydrogen atom ([H]) | 425.2 |
| N-H | CC(C)c1ccc(C[NH])nc1 + hydrogen atom ([H]) | 417.8 |
| C-C | CC(C)c1cc[c]nc1 + [CH2]N | 386.3 |
| C-H | C[C](C)c1ccc(CN)nc1 + hydrogen atom ([H]) | 363.9 |
| C-H | CC(C)c1ccc([CH]N)nc1 + hydrogen atom ([H]) | 324.6 |
| C-C | methyl radical ([CH3]) + C[CH]c1ccc(CN)nc1 | 323.8 |
| C-N | [CH2]c1ccc(C(C)C)cn1 + amino radical ([NH2]) | 312.9 |

CC(C)c1ccc(CO)cn1:

| bond | radicals formed | bond dissociation enthalpy (kJ/mol) |
| --- | --- | --- |
| C-H | CC(C)c1[c]cc(CO)cn1 + hydrogen atom ([H]) | 471.3 |
| C-H | CC(C)c1c[c]c(CO)cn1 + hydrogen atom ([H]) | 470.3 |
| C-H | CC(C)c1ccc(CO)[c]n1 + hydrogen atom ([H]) | 446.1 |
| O-H | CC(C)c1ccc(C[O])cn1 + hydrogen atom ([H]) | 440.8 |
| C-H | [CH2]C(C)c1ccc(CO)cn1 + hydrogen atom ([H]) | 427.2 |
| C-C | CC(C)c1cc[c]cn1 + [CH2]O | 418.0 |
| C-C | isopropyl radical (C[CH]C) + OCc1cc[c]nc1 | 410.2 |
| C-H | C[C](C)c1ccc(CO)cn1 + hydrogen atom ([H]) | 361.1 |
+++


(a) Application for the Grant of a Hackney Carriage Vehicle Licence for the Former Urban District of Cowes
The Director indicated that the applicant, Mr D Sussex, had requested that his application for the grant of a hackney carriage vehicle licence for the former Urban District of Cowes be deferred.
THAT in the light of the request by the applicant consideration of the application be deferred until the meeting of the Committee on 14 December 2001.
(b) Application for the Grant of a Hackney Carriage Vehicle Licence with a Swivel Seat for the Former Urban District of Cowes and Application for the Grant of a Hackney Carriage Vehicle Licence for the Former Urban District of Cowes
The Director indicated that applications had been received from Mr B H J and Mrs R M Martin and Mr C Taylor both for the grant of a hackney carriage vehicle licence in the former Urban District of Cowes.
The Committee was advised that taking into account human rights and the rules of natural justice it would be inappropriate to consider these two applications as it would give them an unfair advantage over the previous application which had been deferred.
THAT the applications be deferred until the meeting of the Committee on 14 December 2001.
(c) Displaying of Council Identity Plate
The Director reported on an application from Mrs K Thomas which sought an exemption from displaying the Council's normal identity plate whilst the vehicle involved was being used for private hire. The Committee was reminded of the policy on this matter with each case being considered on its merits.
The applicant outlined the reasons for seeking the exemption. The Committee viewed the vehicle and clarified a number of issues before adjourning to private session.
Upon reconvening in public it was indicated that the Committee considered that sufficient evidence had been supplied by the applicant to enable an exemption to be granted.
THAT an exemption be granted to Mrs K Thomas, under Section 75(3) of the Local Government (Miscellaneous Provisions) Act 1976 Part II, at all times that the vehicle, registration number N461 JLD, is licensed as a private hire vehicle the new executive plate issued by the Council be displayed.
(d) Application for the Grant of a Provisional Public Entertainment Licence for Newport Congregational Church, 16 Lower St James Street, Newport
(Mr P Thistlewood, Principal Administrative Officer, declared a non pecuniary interest in this item and left the meeting)
The Director reported on an application for the grant of a Provisional Public Entertainment Licence for Newport Congregational Church, 16 Lower St James Street, Newport. One letter of objection had been received. The objector was not present at the meeting. The Committee was made aware of the process involved in the issuing of any provisional licence.
The applicants Manager and representative were present and outlined details relating to the proposed use of the premises. It was noted that the installation of CCTV cameras to the rear of the property had already been agreed as part of the extension of the existing system covering the Newport area. A number of issues concerning the operation of the premises as a place for public entertainment were clarified by the Committee.
The Committee adjourned to private session. Upon reconvening in public it was indicated that as the result of there having been no sustainable objection presented to the Committee it had been :-
THAT the provisional Public Entertainment Licence be granted in respect of Newport Congregational Church, 16 Lower St James Street, Newport for :
Monday - Wednesday : 1030 hours - 0200 hours the following morning.
Thursday - Saturday : 1030 hours - 0300 hours the following morning.
Sunday : 1200 hours - 0030 hours the following morning.
Sundays preceding a Bank Holiday (excluding Easter Sunday) :
1200 hours - 0200 hours the following morning.
24 December 2001 : 1030 hours - 0300 hours the following morning.
31 December 2001 : 1030 hours - 0600 hours the following morning.
(e) Application for the Grant of a Public Entertainment Licence for The Old Stag, Cowes Road, Newport
The Director reported on an application for the grant of a Public Entertainment Licence for The Old Stag, Cowes Road, Newport. One letter of objection had been received. The objector was not present at the meeting. Members were made aware of comments by the Environmental Health Department concerning the installation of an electronic sound limiter.
The applicant was present and outlined his case.
The Committee adjourned to private session. Upon reconvening in public it was indicated that as the result of there having been no sustainable objection presented to the Committee, but taking into account the comments of the Environmental Health Department, it had been :-
THAT a Public Entertainment Licence be granted in respect of The Old Stag, Cowes Road, Newport for :
Friday and Saturday : 2100 hours - 2300 hours
but the licence be reviewed in six months time to ascertain whether the Council's additional condition in relation to the installation of an electronic sound limiter should be imposed for the remainder of the licence period.
(f) Application for Renewal of the Public Entertainment Licence for Planet Ice Arena, Quay Road, Ryde
The Director reported on an application for the renewal of the Public Entertainment Licence for Planet Ice Arena, Quay Road, Ryde. Ten letters of objection had been received but none of the objectors were present. It was noted that there had been no noise complaints lodged with the Environmental Health Department.
The applicant, the Sales and Marketing Manager together with their representative were present and gave details in support of the application. Comments were also made on each letter of objection received.
The Committee adjourned to private session. Upon reconvening in public it was indicated that as the result of there having been no sustainable objection presented to the Committee it had been :-
THAT the renewal of the Public Entertainment Licence be granted in respect of Planet Ice Arena, Quay Road, Ryde for :
All days : 0600 hours - 2400 hours.